A never-ending story in the field of tornado hazards is the miserable construction practices that characterize so much of American frame homes. They're mostly flimsy death traps to anyone experiencing a tornado, and it's shameful just how miserably shabby is the structural integrity of the typical American home, regardless of the price of the home.
(a data listing from elsewhere)
# Geometry and vibrations, computed (isolated molecules, Å, at the energy minimum)

## C=C(C)[C@H]1CCC=C[C@@H]1CO, C10H16O

Harmonic vibrations (cm^-1): 42, 63, 125, 144, 178, 191, 241, 277, 298, 331, 352, 417, 469, 480, 514, 543, 636, 706, 726, 740, 833, 862, 902, 911, 921, 950, 987, 992, 1008, 1024, 1048, 1066, 1071, 1101, 1114, 1129, 1193, 1200, 1229, 1252, 1290, 1312, 1321, 1325, 1364, 1376, 1384, 1396, 1418, 1423, 1435, 1458, 1484, 1490, 1499, 1503, 1515, 1698, 1700, 2998, 3010, 3019, 3024, 3032, 3043, 3066, 3080, 3092, 3110, 3126, 3130, 3138, 3166, 3228, 3806
Zero-point energy: 632.4 kJ/mol
Entropy at 298.15 K (vibrations below 60 cm^-1 counted as 60): 436.8 J/(mol K)
Rotational constants (GHz): 1.347, 1.001, 0.707

27
C10H16O
H -2.1831 -0.6286 1.1869
C -1.7462 -1.4808 -1.5713
H 2.9680 0.7938 2.0487
H -0.8234 1.3688 0.6881
C 0.0651 -0.3029 -0.3659
H -1.6708 1.7309 -1.3458
H -2.3221 0.7819 -2.6837
C 2.5115 0.1467 -0.0303
C -1.0823 -0.3445 -1.3443
C 2.1578 0.5814 1.3614
H 0.0975 -1.4591 2.5907
C -1.4488 0.9289 -2.0522
H -1.6072 0.2024 2.6391
O -0.7565 -1.6335 2.1857
C -1.2970 -0.3892 1.7712
H -2.5727 -1.5190 -2.2685
C 1.3258 0.3185 -0.9700
H -0.6286 1.2783 -2.6804
H 0.3010 -1.3341 -0.0888
H 2.8374 -0.8979 -0.0203
C -0.3153 0.4282 0.9328
C 0.8968 0.7460 1.7678
H 1.5364 -0.1380 -1.9386
H 1.1621 1.3860 -1.1415
H 3.3648 0.7274 -0.3857
H 0.7080 1.1044 2.7754
H -1.4780 -2.3958 -1.0605

## C=C(C)[C@H]1CCC=C[C@H]1COC, C11H18O

Harmonic vibrations (cm^-1): 51, 70, 107, 118, 149, 176, 179, 218, 239, 271, 279, 349, 367, 414, 452, 495, 523, 529, 606, 699, 724, 746, 846, 882, 901, 908, 949, 959, 993, 998, 1003, 1018, 1039, 1046, 1071, 1088, 1118, 1138, 1168, 1180, 1190, 1215, 1228, 1251, 1276, 1282, 1301, 1334, 1345, 1358, 1378, 1408, 1418, 1424, 1427, 1449, 1479, 1484, 1489, 1499, 1500, 1506, 1508, 1520, 1698, 1706, 2974, 2987, 2992, 3010, 3015, 3031, 3034, 3038, 3047, 3064, 3089, 3101, 3127, 3137, 3145, 3146, 3169, 3232
Zero-point energy: 706.3 kJ/mol
Entropy at 298.15 K (vibrations below 60 cm^-1 counted as 60): 463.3 J/(mol K)
Rotational constants (GHz): 1.239, 0.751, 0.573

30
C11H18O
H -0.4345 -2.3299 -1.2747
C 0.4503 2.8671 -0.7731
C -1.3323 -1.7648 -1.5229
H -3.2101 -1.0734 0.2729
H -0.5097 -1.9613 2.7408
H 1.2012 -2.4135 2.9233
H -0.5844 1.8191 0.7884
H 1.3789 -0.8686 -0.9893
C 1.8400 2.3271 -0.6198
H 3.1256 0.7106 -0.2938
H 1.9517 -0.5290 1.5537
H 0.2741 3.1248 -1.8224
H 0.2509 -0.0497 1.6606
C -0.5942 1.8629 -0.3038
H 2.6637 3.0286 -0.6763
H -0.1802 0.6040 -1.9636
C -1.4214 -0.5220 -0.6865
H -2.1950 -2.4078 -1.3607
C 2.0985 1.0338 -0.4209
C 0.3251 -2.4910 2.2714
C 1.0492 -0.0422 -0.3534
H -1.2850 -1.5097 -2.5836
H -2.5200 0.5645 0.7656
H 0.3562 3.8003 -0.2145
C 0.9760 -0.6128 1.0589
O 0.5948 -1.9703 0.9925
H 0.0627 -3.5380 2.1496
C -0.3086 0.4794 -0.8806
C -2.4330 -0.3287 0.1637
H -1.5904 2.1904 -0.6013

## C=C(C)[C@H]1CCC=C[C@@H]1NC(C)=O, C11H17NO

Harmonic vibrations (cm^-1): 37, 54, 64, 83, 98, 142, 172, 197, 204, 257, 290, 327, 354, 419, 456, 468, 492, 525, 552, 560, 616, 640, 698, 730, 735, 835, 886, 910, 928, 932, 958, 992, 1005, 1010, 1028, 1053, 1058, 1073, 1078, 1101, 1110, 1145, 1199, 1221, 1250, 1270, 1293, 1314, 1324, 1340, 1377, 1378, 1387, 1404, 1420, 1424, 1455, 1479, 1484, 1493, 1496, 1500, 1506, 1547, 1696, 1701, 1744, 3000, 3017, 3033, 3036, 3055, 3065, 3068, 3088, 3104, 3126, 3135, 3136, 3155, 3155, 3176, 3224, 3634
Zero-point energy: 688.9 kJ/mol
-- end --
In the course of a FEMA-sponsored survey of building performance after the 3 May 1999 tornadoes in Oklahoma and Kansas, I was made aware of not only the inadequacy of homes built to local building codes, but also the massive large frequency of building code violations in American homes. Subsequent storm damage surveys have only served to reinforce those first perceptions. American frame home construction is shamefully weak!
The standard building code in most of the tornado-prone areas of the USA is that the building be designed to have structural resistance to winds of up to 90 mph. In these areas, such a code is woefully inadequate for what they might experience. What makes this so egregious is that in hurricane-prone areas along the US coasts, the standard is much higher, and includes requirements for a number of specific enhancements to structural integrity that would be very much appropriate for tornado-prone areas, as well. Thus, we need only modify the building codes to match those of coastal areas vulnerable to hurricanes, and we will see a much greater resistance to tornadoes.
Such enhancements would not make homes tornado-proof, but would certainly make them much more tornado-resistant. Most of the area along even a violent tornado path experiences less than EF-3 damage, so such an increase in structural integrity obviously would reduce damage along most of a violent tornado's path. And violent tornadoes are relatively rare. There would be a reduction in the amount of flying debris, which would in turn reduce the damage done by tornadoes. Of course, it's impractically expensive to retrofit existing homes to a higher building code standard, but at least we could mandate that new home construction should meet a higher standard. In time we would see a reduction in the damage done by tornadoes. This is not some wild dream, but is within our capabilities to afford and accomplish.
The home builders will, of course, lobby to resist such a change, arguing that it would increase their costs, which they would have to pass on to their customers. Yes, of course, that's true - but what is the real cost of those enhancements to structural integrity? A few thousand dollars per home - amortized over the typical 30-year mortgage, this is a really small increase in the homeowner's monthly payment.
The page is interrupted here by simulation data:
Computed geometry (gas phase, Å, at the energy minimum)

20
C9H9NO
O -0.717 0.278 -3.171
H 0.762 -2.442 -3.318
H -0.841 2.602 4.554
H -2.283 2.906 3.585
C 0.120 -0.489 -2.722
C -1.024 1.397 2.838
H 0.629 -1.254 -4.636
C 0.044 0.070 0.840
N -0.340 0.274 -0.451
H 1.990 -1.194 -3.490
C -0.532 0.786 1.918
C 0.926 -1.403 -3.604
H -1.036 0.923 -0.778
H -2.187 1.462 4.593
C 0.370 -0.541 -1.286
H 1.932 -2.026 -0.866
C 1.236 -1.290 -0.504
H 1.532 -1.282 1.710
C 1.032 -0.906 0.835
C -1.614 2.129 3.952
SMILES: CC#Cc1ccc(C(C)=O)[nH]1
There are other costs that homeowners might need to consider - for instance, more wind-resistant garage doors, and the installation of safe rooms. But these are choices that individual homeowners could choose or not. Everyone would benefit from higher standards of structural integrity over the long range.
<<<
Conformers of C[Si](C)(C)[C@@H]1COC[C@@H]1CN, calculated (gas phase, atoms numbered as in the SMILES, hydrogens last, from a machine-learned potential, ±0.1 kcal/mol)

conformer  shape                                                        relative energy (kcal/mol)
1          C1-Si2-C5-C6 178°; C8-C9-C10-N11 -60°; C9-C10-N11-H29 54°    0.00
2          C1-Si2-C5-C6 46°; C8-C9-C10-N11 66°; C9-C10-N11-H29 71°      0.14
3          C1-Si2-C5-C6 -57°; C8-C9-C10-N11 172°; C9-C10-N11-H29 68°    0.81
4          C1-Si2-C5-C6 -174°; C8-C9-C10-N11 61°; C9-C10-N11-H29 -178°  1.06
>>>
Unfortunately, given the low probability of any particular home being hit by the violent winds of a violent tornado, it would seem that investing even that modest amount may not be an economically viable decision. But if we have a goal of making our communities more hazardous weather-resistant, this is an essential component of that process. I haven't worked out all the details, but the cost to our nation of this vulnerability to natural weather hazards is not inconsequential - billion dollar tornadoes are not so easy to ignore.
Why is the weather community not backing up a call for enhancing our building codes to reflect this reality? The American Meteorological Society, the National Center for Atmospheric Research, the National Science Foundation, etc. should be leading this effort! Weather people need to support this with their words and with their willingness to recommend the appropriate changes to the building codes.
Another issue is the vulnerability of our children in schools. Recently there has been some effort to get funding to have a purpose-built tornado shelter in every school in Oklahoma. This strikes me as a bad idea, in part because many schools probably either already have an adequate shelter area or have an area that could be made adequate at relatively low cost. Putting a purpose-built shelter in every school is probably not a good idea - it makes sense only for those schools that have no possibility of an adequate shelter. What this requires is that knowledgeable people with appropriate expertise (structural engineers and meteorologists) should be working to do surveys of every local school to evaluate their tornado safety plans and their proposed sheltering locations. This could be done with volunteers from state and local sources, who would contribute their time and expertise to help schools develop practical solutions to the threat from hazardous weather. This also would be a process to enhance the weather hazard resistance of our cities and towns.
The weather and structural engineering "communities" need to support this sort of collaboration to make the resistance of our cities and towns to hazardous weather a practical reality. I can't speak for the engineers, but I certainly think the whole notion of helping our nation be more "weather-ready" means that our weather professionals need to step up and volunteer to make this a reality!
Dusty Spring Morning
5 hours ago